Why I Hate Linkedin...

I have never had an account with Linkedin…don’t want one.

However, it seems like every damned day I get some “Bob wants to connect with you on Linkedin” or “Alan wants you to join Linkedin” or whatever other damned email list from people I know that has been hacked somehow.

I don’t think it’s been hacked, they’re sending you (legit) requests to join. Either manually, or they’ve given Linkedin permission to go through their email contact list and send an invite to everyone.

I’ll agree, it’s obnoxious. I don’t have an account either and I get annoyed when I’ll get two, three, four requests from the same person. I feel bad when I finally have to just email the person back and tell them to knock it the f off. Especially when the emails come at 6 am, about 20 minutes before my alarm goes off…just early enough that an email can wake me up.

Interesting. I have a linkedIn account - basically because its a continuously updating rolodex - and I rarely get emails. I think I have it set to show updates, but not email me about them.

I pretty sure these requests you’re getting are actual requests other humans have sent. Personally I only link people I genuinely wish to be associated with: colleagues and friends I respect in the workplace arena, so my contacts list is pretty stable. But like facebook, some people are just link whores and send invites out willy nilly.

(um, that sounded a little insulting, like these invites aren’t from people who like and respect you. I don’t mean to say that. But if you’re getting links from people you barely know, that would be why).

Has anyone actually benefitted from having a Linked In account for what it’s supposed to help you? (job networking)

I had an account that I had updated with all my current information, as well as adding everyone I knew, whether it was from previous jobs, or other friends/family.

I never got anything from it in the 1 1/2 years I had it.

Yet I post my resume on Monster, and I get a barrage of offers a day, to the point that I haven’t been out of work in the part 10 years (which is a good thing :slight_smile:

So other than exposing a lot of my private data, it was pretty much useless to me and I deleted everything before removing my account (I did the same with Facebook, another waste of time)

Anyone had better luck?

I applied for a job through LinkedIn that got me into a new sector of my industry, and in which I’ve had various jobs for a total of two years now.

Plus, it’s nice to both know where my old coworkers are (and not have to read about their cats or what they’re eating right this moment) and to see their recommendations and thumbs-ups for my work/skills.

Well I get what I want from it, which is to keep track of my former colleagues, college and law school friends, and other people who someday wish me well, and help me land a job. I think perhaps if you thought it would pay off in immediate job offers, you had wrong expectations. While recruiters certainly use it, the point is to maintain your social network of professional contacts in a non-facebook environment.

As a matter of fact, yes. I got my current job through LinkedIn, although it was because the recruiter at my company was using it to search for people with my skill set.

Oddly enough, I’d just started a contract position here when he contacted me, which helped a bit since I was already showing them I could do the job. And I got the contract position because my heart sister has been a long-time employee here and recommended they talk to me; she also badgered me into submitting my application yet again. But the HR recruiter found me on LinkedIn.

I have gotten called by recruiters and companies at least 5-6 times with job offers (or at least, requesting that I interview for a job offer) after looking at my LinkedIn profile. I had one guy who spent about 20 minutes trying to lure me away from my current job…trying to find something about my current job that I didn’t like.

I got my current job via LinkedIn, and a regular stream of good-quality contacts keep coming in too. Our recruiter *only *goes there, not Monster, in fact.

I’ve had such a steady stream of crap from Monster, with no good prospects, that I wish I hadn’t even signed up there. I knew there are a lot of bottom-feeding recruiters around, but I didn’t know it was that bad.

But that could just be my occupation and experience level, YMMV.

LinkedIn isn’t about creating a database for recruiters to spam you with garbage jobs. (Why would I want a 6 month Java contract in Iowa? I live in NY and I’m not a Java programmer).

The way you are supposed to use it is to find people in your network who might work at companies you want to work at or do business with. It’s up to you to reach out to those people.

No matter what the value of Linkedin is, there should be a way for any email address to opt out of receiving any messages from Linkedin, ever. I guess you can filter it, so your email box trashes anything from them.

I’ve landed a couple of interviews via LinkedIn.

one thing they did which I hated (thankfully they stopped) is changed some of the wording of their e-mails. A while back, I got an e-mail from them with the subject along the lines of “What Thought Leaders like Richard Branson are saying” and I thought to myself- “Thought Leaders? Are you fucking kidding me?”

What’s a heart sister?

This is weird, because I was just thinking about starting a rant thread about Linkedin. One part about the OP’s incessant emails, the other part about how nothing fruitful has really ever come from it.

Yet, I don’t feel compelled to delete my account; it just vaguely seems like my resume is floating out there in an ocean of other resumes no one really knows what to do with.

Next comes calculated results. The article continues afterwards.
Crystal structures (calculated, ±0.05 eV/atom)

TlBiS2
Space group R-3m (No. 166), 12 atoms in the conventional cell
Cell: a = 4.082 Å, c = 21.744 Å
Tl ×3 at 0.3333 0.6667 0.1667; neighbours 6 S at 3.13 Å
Bi ×3 at 0.0000 0.0000 0.0000; neighbours 6 S at 2.83 Å
S ×6 at 0.0000 0.0000 0.2612; neighbours 3 Bi at 2.83 Å, 3 Tl at 3.13 Å
Volume 104.6 Å³ per formula unit, formation energy -0.346 eV/atom

Bi3Sb
Space group R3m (No. 160), 12 atoms in the conventional cell
Cell: a = 4.452 Å, c = 23.650 Å
Bi ×3 at 0.0000 0.0000 0.1164; neighbours 6 Bi at 3.06–3.54 Å
Bi ×3 at 0.6667 0.3333 0.2193; neighbours 3 Sb at 3.00 Å, 3 Bi at 3.54 Å
Bi ×3 at 0.3333 0.6667 0.0464; neighbours 3 Bi at 3.06 Å, 3 Sb at 3.41 Å
Sb ×3 at 0.3333 0.6667 0.2848; neighbours 6 Bi at 3.00–3.41 Å
Volume 135.3 Å³ per formula unit, formation energy 0.017 eV/atom

BiSb
Space group R3m (No. 160), 6 atoms in the conventional cell
Cell: a = 4.395 Å, c = 11.710 Å
Bi ×3 at 0.3333 0.6667 0.9006; neighbours 6 Sb at 2.99–3.44 Å
Sb ×3 at 0.0000 0.0000 0.7661; neighbours 6 Bi at 2.99–3.44 Å
Volume 65.3 Å³ per formula unit, formation energy 0.031 eV/atom

Crystal structure (±0.05 eV per atom)

Sr3BiSb
Space group P1 (No. 1), 5 atoms in the conventional cell
Cell: a = 5.392 Å, b = 5.561 Å, c = 7.870 Å, α = 89.69 °, β = 89.75 °, γ = 90.00 °
Sr ×1 at 0.5011 0.8991 0.5946
Sr ×1 at 0.0003 0.3993 0.6135
Sr ×1 at 0.4977 0.9026 0.0965
Bi ×1 at 0.5016 0.4008 0.3596
Sb ×1 at 0.9993 0.8981 0.8357
Volume 236.0 Å³ per formula unit, formation energy -4.53 eV per formula unit

Ugh. I joined Linkedin a few months ago after an old colleague sent me the connect email. I have since still nothing at all to my profile (just has where I work and position, no picture or education or anything else).

I’ve had a few other connect requests, which I’ve okayed. Otherwise I just get spam from Linkedin cluttering my inbox. Hell, I haven’t even viewed my profile in about a month now.

# Polymorphs of LaSiAs3 (calculated, machine-learned potential, ±3 kJ/mol)

a) P-1, 117.5 Å³ per formula unit, energy above the lowest 5.4 kJ/mol
   La: 9 As at 3.04–3.37 Å, 5 La at 4.22–5.14 Å, 0 to 2 Si at 3.85–3.97 Å
   Si: 4 As at 2.29–2.37 Å, 1 to 2 La at 3.85–3.97 Å
   As: 0 to 2 As at 2.55–2.57 Å, 1 to 4 La at 3.04–3.37 Å, 0 to 3 Si at 2.29–2.37 Å
b) Pna2_1, 117.8 Å³ per formula unit, energy above the lowest 0.0 kJ/mol
   La: 9 As at 3.05–3.34 Å, 1 to 2 Si at 3.86–3.96 Å, 4 La at 4.21–4.24 Å
   Si: 4 As at 2.30–2.36 Å, 1 to 2 La at 3.86–3.96 Å
   As: 0 to 3 Si at 2.30–2.36 Å, 1 to 4 La at 3.05–3.34 Å, 0 to 2 As at 2.53 Å

# Polymorphs of LaNi2As2 (±0.8 kcal/mol)

a) P4/nmm, 84.5 Å³ per formula unit, energy above the lowest 0.0 kcal/mol; a = 4.230 Å, c = 9.443 Å; origin choice 2
   La (0.750, 0.750, 0.748): 9 Ni at 3.16–3.47 Å, 9 As at 3.18–3.56 Å, 4 La at 4.23 Å
   Ni (0.250, 0.250, 0.884): 5 As at 2.38–2.41 Å, 5 La at 3.26–3.47 Å
   Ni (0.750, 0.250, 0.500): 4 As at 2.44 Å, 4 Ni at 2.99 Å, 4 La at 3.16 Å
   As (0.250, 0.250, 0.629): 5 Ni at 2.41–2.44 Å, 5 La at 3.20–3.56 Å
   As (0.750, 0.250, 0.000): 4 Ni at 2.38 Å, 4 La at 3.18 Å
b) I4/mmm, 84.9 Å³ per formula unit, energy above the lowest 3.0 kcal/mol; a = 4.125 Å, c = 9.977 Å
   La (0.500, 0.500, 0.500): 10 As at 3.21–3.66 Å, 8 Ni at 3.24 Å, 4 La at 4.13 Å
   Ni (0.500, 0.000, 0.250): 4 As at 2.37 Å, 4 Ni at 2.92 Å, 4 La at 3.24 Å
   As (0.500, 0.500, 0.134): 4 Ni at 2.37 Å, 1 As at 2.67 Å, 5 La at 3.21–3.66 Å

# Crystal structures (±5 kJ/mol per atom)

La2Mn3Cu9As7
Space group P-6 (No. 174), 21 atoms in the conventional cell
Cell: a = 9.928 Å, c = 4.007 Å
La ×1 at 0.3333 0.6667 0.0000; neighbours 6 As at 3.08 Å, 12 Cu at 3.31–3.45 Å, 2 La at 4.01 Å
La ×1 at 0.0000 0.0000 0.5000; neighbours 6 As at 3.06 Å, 9 Cu at 3.32–3.41 Å, 3 Mn at 3.82 Å, 2 La at 4.01 Å
Mn ×3 at 0.7674 0.5555 0.5000; neighbours 5 As at 2.62–2.80 Å, 7 Cu at 2.77–3.03 Å, 2 Mn at 3.31 Å, 1 La at 3.82 Å
Cu ×3 at 0.7160 0.7541 0.0000; neighbours 4 As at 2.49–2.51 Å, 3 Cu at 2.63–2.96 Å, 2 Mn at 3.03 Å, 3 La at 3.32–3.45 Å
Cu ×3 at 0.9495 0.4938 0.0000; neighbours 4 As at 2.44–2.54 Å, 3 Cu at 2.63–2.75 Å, 4 Mn at 2.96–3.02 Å, 1 La at 3.31 Å
Cu ×3 at 0.0898 0.7106 0.5000; neighbours 4 As at 2.49–2.53 Å, 4 Cu at 2.75–2.96 Å, 1 Mn at 2.77 Å, 3 La at 3.33–3.41 Å
As ×3 at 0.9649 0.7511 0.0000; neighbours 5 Cu at 2.48–2.51 Å, 2 Mn at 2.80 Å, 2 La at 3.06 Å
As ×3 at 0.0810 0.4518 0.5000; neighbours 6 Cu at 2.50–2.54 Å, 1 Mn at 2.62 Å, 2 La at 3.08 Å
As ×1 at 0.6667 0.3333 0.0000; neighbours 3 Cu at 2.44 Å, 6 Mn at 2.77 Å
Volume 342.1 Å³ per formula unit, formation energy -1055 kJ/mol
Same arrangement of atoms: Ce2Mn3Cu9As7, Pr2Mn3Cu9As7

Cu2HgGeS4
Space group Pmn2_1 (No. 31), 16 atoms in the conventional cell
Cell: a = 7.662 Å, b = 6.529 Å, c = 6.295 Å
Cu ×4 at 0.2488 0.1728 0.0243; neighbours 4 S at 2.30–2.33 Å
Hg ×2 at 0.0000 0.3471 0.5238; neighbours 4 S at 2.52–2.55 Å
Ge ×2 at 0.0000 0.6768 0.0179; neighbours 4 S at 2.23 Å
S ×4 at 0.7305 0.1577 0.3882; neighbours 1 Ge at 2.23 Å, 2 Cu at 2.30–2.33 Å, 1 Hg at 2.55 Å
S ×2 at 0.0000 0.3479 0.9246; neighbours 1 Ge at 2.23 Å, 2 Cu at 2.31 Å, 1 Hg at 2.52 Å
S ×2 at 0.5000 0.2948 0.8707; neighbours 1 Ge at 2.23 Å, 2 Cu at 2.30 Å, 1 Hg at 2.53 Å
Volume 157.4 Å³ per formula unit, formation energy -331 kJ/mol

Th2PNO
Space group P3m1 (No. 156), 5 atoms in the conventional cell
Cell: a = 4.006 Å, c = 6.820 Å
The page goes on here.

It really seems rather pointless. I don’t see it being around in 10 years.

A friend so close they’re your sibling in all but blood. We each call the other’s mom, “Mom”, and they in turn refer to each of us as their daughters.

“Best friend” just isn’t a strong enough term to describe it.

I just corresponded with an ex-colleague through Linkedin. He wanted to know if he could use me as a reference, to which I agreed.

I think Linkedin will be huge in 10 years, and will perhaps completely supplant the expectations of providing a resume and references for job applications. After all your profile should be your resume, and your endorsements and contacts are your references.

Linkedin is not going away anytime soon and will continue to grow in popularity for professionals seeking opportunities, and for companies seeking recruits.

I’ve been approached a couple of times by people looking to fill positions, and I’ve been pointed towards jobs that are in my field.

Linkedin will only get better.

The text is interrupted here by simulation data:
# Relaxed crystal structures (computed, machine-learned potential, ±0.05 eV per atom)

Ca3Sc3N5
Space group P-1 (No. 2), 22 atoms in the conventional cell
Cell: a = 6.165 Å, b = 7.312 Å, c = 8.741 Å, α = 105.89 °, β = 108.70 °, γ = 97.31 °
Ca ×2; neighbours 4 N at 2.37–2.65 Å
Ca ×2; neighbours 6 N at 2.35–3.12 Å
Ca ×2; neighbours 6 N at 2.40–3.16 Å
Sc ×2; neighbours 4 N at 2.05–2.15 Å
Sc ×2; neighbours 4 N at 2.08–2.16 Å
Sc ×2; neighbours 4 N at 2.07–2.12 Å
N ×2; neighbours 3 Sc at 2.12–2.14 Å, 3 Ca at 2.55–2.93 Å
N ×2; neighbours 2 Sc at 2.11 Å, 3 Ca at 2.39–2.65 Å
N ×2; neighbours 2 Sc at 2.07–2.15 Å, 4 Ca at 2.37–3.13 Å
N ×2; neighbours 3 Sc at 2.08–2.16 Å, 2 Ca at 2.49–2.60 Å
N ×2; neighbours 2 Sc at 2.05–2.07 Å, 4 Ca at 2.35–3.16 Å
Volume 174.4 Å³ per formula unit, formation energy -14.85 eV per formula unit

---

MgFe6O6F6
Space group Cm (No. 8), 38 atoms in the conventional cell
Cell: a = 27.996 Å, b = 3.053 Å, c = 4.978 Å, β = 97.24 °
Mg ×2; neighbours 2 F at 1.89–2.00 Å, 4 O at 1.99–2.23 Å
Fe ×2; neighbours 3 O at 1.89–1.92 Å, 3 F at 2.07–2.19 Å
Fe ×2; neighbours 2 O at 1.95–2.00 Å, 4 F at 2.11 Å
Fe ×2; neighbours 2 O at 1.93–2.00 Å, 4 F at 2.09–2.18 Å
Fe ×2; neighbours 4 O at 1.91–2.15 Å, 2 F at 2.00–2.18 Å
Fe ×2; neighbours 3 O at 1.83–1.86 Å, 1 F at 1.92 Å
Fe ×2; neighbours 3 O at 1.90–1.93 Å, 3 F at 2.06–2.16 Å
O ×2; neighbours 3 Fe at 1.89–1.93 Å
O ×2; neighbours 3 Fe at 1.90–1.93 Å
O ×2; neighbours 3 Fe at 1.91 Å
O ×2; neighbours 2 Fe at 1.86–2.00 Å, 2 Mg at 1.99 Å
O ×2; neighbours 3 Fe at 1.83–2.00 Å
O ×2; neighbours 3 Fe at 1.95–2.15 Å, 2 Mg at 2.23 Å
F ×2; neighbours 1 Mg at 2.00 Å, 3 Fe at 2.11–2.18 Å
F ×2; neighbours 3 Fe at 1.92–2.18 Å
F ×2; neighbours 3 Fe at 2.07–2.16 Å
F ×2; neighbours 1 Mg at 1.89 Å, 2 Fe at 2.11 Å
F ×2; neighbours 3 Fe at 2.06–2.09 Å
F ×2; neighbours 3 Fe at 2.00–2.19 Å
Volume 211.1 Å³ per formula unit, formation energy -40.94 eV per formula unit

---

Pb10Nb6O25
Space group P1 (No. 1), 41 atoms in the conventional cell
Cell: a = 7.542 Å, b = 7.567 Å, c = 10.823 Å, α = 90.14 °, β = 90.58 °, γ = 90.05 °
Nb ×1; neighbours 6 O at 1.91–2.08 Å
Nb ×1; neighbours 6 O at 1.85–2.13 Å
Nb ×1; neighbours 6 O at 1.87–2.14 Å
Nb ×1; neighbours 6 O at 1.86–2.13 Å
Nb ×1; neighbours 6 O at 1.90–2.07 Å
Nb ×1; neighbours 6 O at 1.87–2.14 Å
Pb ×1; neighbours 6 O at 2.41–2.55 Å
Pb ×1; neighbours 6 O at 2.13–2.19 Å
Pb ×1; neighbours 6 O at 2.31–2.77 Å
Pb ×1; neighbours 4 O at 2.37–2.89 Å
Pb ×1; neighbours 6 O at 2.27–3.05 Å
Pb ×1; neighbours 6 O at 2.29–2.99 Å
Pb ×1; neighbours 5 O at 2.40–2.90 Å
Pb ×1; neighbours 6 O at 2.22–2.98 Å
Pb ×1; neighbours 6 O at 2.31–2.79 Å
Pb ×1; neighbours 7 O at 2.25–2.98 Å
O ×1; neighbours 1 Nb at 1.91 Å, 3 Pb at 2.19–2.81 Å
O ×1; neighbours 1 Nb at 1.85 Å, 3 Pb at 2.41–2.77 Å
O ×1; neighbours 2 Nb at 2.04–2.09 Å, 2 Pb at 2.40–2.63 Å
O ×1; neighbours 2 Nb at 1.96–2.14 Å, 2 Pb at 2.37–2.86 Å
O ×1; neighbours 1 Nb at 1.87 Å, 3 Pb at 2.38–2.91 Å
O ×1; neighbours 1 Nb at 1.89 Å, 3 Pb at 2.36–2.89 Å
O ×1; neighbours 2 Nb at 1.94–2.13 Å, 2 Pb at 2.53–2.70 Å
O ×1; neighbours 1 Nb at 2.06 Å, 3 Pb at 2.27–2.55 Å
O ×1; neighbours 1 Nb at 1.88 Å, 3 Pb at 2.14–2.85 Å
O ×1; neighbours 2 Nb at 1.98–2.06 Å, 2 Pb at 2.37–2.91 Å
O ×1; neighbours 1 Nb at 1.90 Å, 3 Pb at 2.18–2.90 Å
O ×1; neighbours 2 Nb at 1.91–2.08 Å, 1 Pb at 2.80 Å
O ×1; neighbours 2 Nb at 1.98–2.07 Å, 1 Pb at 2.47 Å
O ×1; neighbours 2 Nb at 1.87–2.13 Å, 2 Pb at 2.72–3.05 Å
O ×1; neighbours 1 Nb at 2.07 Å, 3 Pb at 2.14–2.80 Å

I have received LinkedIn requests from people who later confirmed they did not send out any requests, so it does happen that these are sometimes generated by the website and not people.

LinkedIn is weird.

The emails are because their way of asking to access your email contacts is just slightly more sneaky than usual. I somehow fell for it, and spammed everyone I know. I think it’s just one click of a button marked “find out who you know” or something similar (it was several years ago). Usually there are more steps where you can decide not to spam all your innocent friends, that’s what surprised me.

The other weird thing is that you can see who looked you up, which can be… awkward.

I was once looking at that, and found that the guy I spoke to at the council about a broken traffic light had looked me up. It was literally a conversation of a few seconds: “traffic lights on this street are broken” - “ok, thank you”. And then he looked me up on LinkedIn. Weird.

I get perhaps one request a month. Fortunately, most of my requests are from colleagues - current and former - and I will accept them, note where they are located, and exit. I do not have any information in my profile except for company, location, and job title.